(Activity, Analysis, Abstraction, Application) : A Semi-Detailed Lesson Plan in Mathematics II 4as
(Activity, Analysis, Abstraction, Application) : A Semi-Detailed Lesson Plan in Mathematics II 4as
~~~
# Computed acidities (gas phase, 298.15 K, ±0.5 kcal/mol)

## CC(=O)Nc1cccc(NCN(C)C)c1

ion formed,atom,deprotonation enthalpy (kcal/mol)
CC(=O)[N-]c1cccc(NCN(C)C)c1,N,348.9
CC(=O)Nc1cccc([N-]CN(C)C)c1,N,354.9
[CH2-]C(=O)Nc1cccc(NCN(C)C)c1,C,367.4

## C=CC(NC=Cc1ccc(Cl)cc1)S(C)(=O)=O

ion formed,atom,deprotonation enthalpy (kcal/mol)
C=CC([N-]C=Cc1ccc(Cl)cc1)S(C)(=O)=O,N,334.7
C=C[C-](NC=Cc1ccc(Cl)cc1)S(C)(=O)=O,C,341.8
C=CC(NC=Cc1ccc(Cl)cc1)S([CH2-])(=O)=O,C,354.3

## C=CN1CCC(C#N)CC1

ion formed,atom,deprotonation enthalpy (kcal/mol)
C=CN1CC[C-](C#N)CC1,C,369.3

## COC1CC(C(F)(F)F)C(=O)O1

ion formed,atom,deprotonation enthalpy (kcal/mol)
COC1C[C-](C(F)(F)F)C(=O)O1,C,347.4

## CC(=O)NC(N)C(=O)NCC(F)(F)F

ion formed,atom,deprotonation enthalpy (kcal/mol)
CC(=O)NC(N)C(=O)[N-]CC(F)(F)F,N,339.2
CC(=O)[N-]C(N)C(=O)NCC(F)(F)F,N,341.4
[CH2-]C(=O)NC(N)C(=O)NCC(F)(F)F,C,359.4
CC(=O)N[C-](N)C(=O)NCC(F)(F)F,C,361.4
CC(=O)NC([NH-])C(=O)NCC(F)(F)F,N,365.1

## CC(C)C(O)C=CCl

ion formed,atom,deprotonation enthalpy (kcal/mol)
CC(C)C([O-])C=CCl,O,363.1

## C=CCCPS

ion formed,atom,deprotonation enthalpy (kcal/mol)
C=CCCP[S-],S,338.0
~~~
-- end --
(Activity, Analysis, Abstraction, Application) : A Semi-Detailed Lesson Plan in Mathematics II 4as
Mathematics II
I. Objectives
After the discussion, the Grade 2 pupils are expected to do the following with at least 80%
a. to identify the denominations of Philippine coins and bills
Good afternoon class!
Checking of attendance
Now, let us check the attendance, row leaders, do we have absentees
It is nice to hear that we don’t have absentees today.
Before we start our activity, kindly pick up the pieces of paper under your
chair, and go back to your permanent seats. Are we all sets?
1. Drill
We will have an activity. Are you ready? Do you have money? The first row will be
the be first group, and 2nd row will be the 2nd group and so on. I want you to bring out your money. Make
sure that the money is properly accounted.
We will play “Bring Me”. The first group to bring what is asked will earn point.
Bring me 200 pesos. Bring me 50 pesos. Bring me 1 peso.
Thank you very much for the cooperation.
2. Motivation
Now, I will ask you questions. Do you use money when you buy foods, toys, or
Alright. We used money when we buy something, right?
How about your allowance, how much is your allowance everyday?
Okay, John’s allowance is 200.
How about you Crisha? Okay, Crisha’s allowance is 100.
How about the others? Yes Tom? Okay, 50 pesos.
That’s great.
B. Developmental Activities
1. Presentation
What do you think is our lesson for today?
Spending money? Okay, what else?
Okay, now class we are going to talk about the denominations of Philippine coins
and bills.
2. Unlocking of Difficulties
Before we go to our activity let’s give the meaning of the given words.
Denominations – It is the value of the particular coins or bills.
coins – a round piece of metal used as money
bills – It is a piece of paper money.
sentimo – it is also called as “centavo”. It is a monetary subunit of the Philippine
peso – It is the basic unit of money, a coin or bill representing one peso.
3. Activity
Class, we will be having a group activity. You will be divided into 4 groups. Okay,
let’s count off 1 to 4.
Now class, go to your groups. Group yourselves according to your numbers and
choose your leaders.
Anyway, before we start our activity. Let’s know first the rules of making group
What are the rules of making group activity?
Don’t be noisy.
Do not change other groups.
Participate to group activity.
Accept and respect the ideas of the members.
I have here real money, I will give each group 3 particular coin and bill and I want
you to describe each coin and bill. (Let the pupils recognize the coins and bills by its face, color,
Before we start our group activity, let’s read first the Rubric which will give you
points by doing the activity.
Correctness Gets all the correct Half of the answers are Few answers are correct.
answers. correct.
Focus on the Consistently stays Focuses on the task and Rarely focuses on the
focused on the task what needs to be done task and what needs to
task and what needs to be most of the time. Other be done. Lets others do
done. Very self- group members can the work.
directed. count on this person.
Working with Almost always listens Usually listens to, Rarely listens to, shares
to, shares with, and shares, with, and with, and supports the
Others supports the efforts of supports the efforts of efforts of others. Often
others. Tries to keep others. Does not cause is not a good team
people working well "waves" in the group. player.
4. Analysis
Now class, let’s proceed to read the answers of each group, this time the leaders
will stand in front but of course, let’s check if their answers are correct so that we can give points in
each group.
5. Abstraction
Class, did you know that we have the denominations of Philippine coins and bills?
So, I have here the actual denominations of Philippine coins and bills.
First we have 10 peso coin. It is portrait of Apolinario Mabini. The Philippine ten-peso coin
is the largest denomination coin of the Philippine peso.
We are done with the mainly used denomination of Philippine coins and bills.
Did you know that we also have rarely used coins?
So what are the rarely used Philippine coins?
Okay, so I’ll show you the actual rarely used denomination of Philippine coins.
The Philippine 25 sentimo coin is the third-lowest denomination coin of the Philippine
The Philippine 5 sentimo coin is the second-lowest denomination coin of the Philippine
peso after the one sentimo.
The Philippine 1 sentimo coin is the smallest denomination coin of the Philippine peso.
Again, we have 10 peso coin, 5 peso coin, 1 peso coin, 25 sentimo, 5 sentimo and 1
sentimo. In bills, we have 1000 peso bill, 500 peso bill, 200 peso bill, 100 peso bill, 50 peso bill,
and 50 peso bill.
6. Application
Pretend that we are at a store, I am the vendor and you will buy different things
to my store. Choose the coin or bill that you will use to pay for the item you want to buy. Make sure
that the denomination of you coins and bills are matches to the price of the item.
C. Post Activities
1. Generalization
Class, what are those denominations of Philippine coins?
How about the denominations of Philippine bills?
2. Valuing
Class, did you use you money wisely?
Very good. On what way did you use your money wisely?
Alright. By not spending too much.
Class, don’t spend your money buying junk foods, okay? Junk foods is not good
for your health and also soft drinks. You have to buy nutritious foods such as fruits and
vegetable. That’s good for your health and also you spend your money wisely. You also give
respect with our coins and bills. Alright?
IV. Evaluation
## Calculated conformers (gas phase, atoms numbered as in the SMILES, hydrogens last, from a machine-learned potential, ±0.4 kJ/mol)

### CN(C)CC(=O)[C@@]12C[C@@H](C[C@H]3CCCN3)[C@@H]1CNO2

| conformer | shape | ΔE (kJ/mol) |
| --- | --- | --- |
| 1 | C1-N2-C4-C5 -70°; N2-C4-C5-O6 -4°; C4-C5-C7-C8 164°; C8-C9-C10-C11 -176°; C9-C10-C11-C12 180° | 0.00 |
| 2 | C1-N2-C4-C5 -80°; N2-C4-C5-O6 113°; C4-C5-C7-C8 99°; C8-C9-C10-C11 -71°; C9-C10-C11-C12 177° | 0.77 |
| 3 | C1-N2-C4-C5 -70°; N2-C4-C5-O6 0°; C4-C5-C7-C8 159°; C8-C9-C10-C11 -71°; C9-C10-C11-C12 -180° | 4.35 |
| 4 | C1-N2-C4-C5 -166°; N2-C4-C5-O6 -140°; C4-C5-C7-C8 31°; C8-C9-C10-C11 -179°; C9-C10-C11-C12 178° | 5.74 |
| 5 | C1-N2-C4-C5 65°; N2-C4-C5-O6 83°; C4-C5-C7-C8 123°; C8-C9-C10-C11 -71°; C9-C10-C11-C12 176° | 6.09 |

### C(=N/[C@@H]1CCc2nsnc2C1)/c1ncn[nH]1

| conformer | shape | ΔE (kJ/mol) |
| --- | --- | --- |
| 1 | C1-N2-C3-C4 -85°; N2-C1-C12-N13 6° | 0.00 |
| 2 | C1-N2-C3-C4 -150°; N2-C1-C12-N13 -8° | 0.98 |
| 3 | C1-N2-C3-C4 -153°; N2-C1-C12-N13 -7° | 1.90 |
| 4 | C1-N2-C3-C4 -90°; N2-C1-C12-N13 9° | 2.06 |

### C(=N\[C@@H]1CCc2nsnc2C1)/c1ncn[nH]1

| conformer | shape | ΔE (kJ/mol) |
| --- | --- | --- |
| 1 | C1-N2-C3-C4 -121°; N2-C1-C12-N13 -180° | 0.00 |
| 2 | C1-N2-C3-C4 -117°; N2-C1-C12-N13 -178° | 0.16 |
| 3 | C1-N2-C3-C4 124°; N2-C1-C12-N13 -180° | 5.85 |

### CS(=O)(=O)/C=C/[C@@H]1CNCC[C@]1(F)B(O)O

| conformer | shape | ΔE (kJ/mol) |
| --- | --- | --- |
| 1 | C1-S2-C5-C6 112°; C5-C6-C7-C8 7°; C11-C12-B14-O15 115°; C12-B14-O15-H30 2°; C12-B14-O16-H31 -178°; C6 on C7 equatorial; F13 on C12 equatorial; B14 on C12 axial | 0.00 |
| 2 | C1-S2-C5-C6 104°; C5-C6-C7-C8 -128°; C11-C12-B14-O15 126°; C12-B14-O15-H30 -2°; C12-B14-O16-H31 177°; C6 on C7 axial; F13 on C12 axial; B14 on C12 equatorial | 0.97 |
| 3 | C1-S2-C5-C6 -112°; C5-C6-C7-C8 -142°; C11-C12-B14-O15 -180°; C12-B14-O15-H30 -179°; C12-B14-O16-H31 -3°; C6 on C7 axial; F13 on C12 axial; B14 on C12 equatorial | 11.71 |
| 4 | C1-S2-C5-C6 -112°; C5-C6-C7-C8 -131°; C11-C12-B14-O15 93°; C12-B14-O15-H30 -180°; C12-B14-O16-H31 179°; C6 on C7 equatorial; F13 on C12 equatorial; B14 on C12 axial | 27.54 |
| 5 | C1-S2-C5-C6 6°; C5-C6-C7-C8 25°; C11-C12-B14-O15 -158°; C12-B14-O15-H30 -173°; C12-B14-O16-H31 176°; C6 on C7 axial; F13 on C12 axial; B14 on C12 equatorial | 35.92 |

### CS(=O)(=O)/C=C\[C@@H]1CNCC[C@@]1(F)B(O)O

| conformer | shape | ΔE (kJ/mol) |
| --- | --- | --- |
| 1 | C1-S2-C5-C6 -120°; C5-C6-C7-C8 -129°; C11-C12-B14-O15 -97°; C12-B14-O15-H30 -4°; C12-B14-O16-H31 11°; C6 on C7 equatorial; F13 on C12 axial; B14 on C12 equatorial; hydrogen bond O16-H···O4 1.95 Å | 0.00 |
| 2 | C1-S2-C5-C6 77°; C5-C6-C7-C8 -127°; C11-C12-B14-O15 26°; C12-B14-O15-H30 167°; C12-B14-O16-H31 -176°; C6 on C7 equatorial; F13 on C12 axial; B14 on C12 equatorial | 27.91 |
| 3 | C1-S2-C5-C6 79°; C5-C6-C7-C8 -126°; C11-C12-B14-O15 28°; C12-B14-O15-H30 166°; C12-B14-O16-H31 -176°; C6 on C7 equatorial; F13 on C12 axial; B14 on C12 equatorial | 29.94 |

### CS(=O)(=O)/C=C\[C@@H]1CNCC[C@]1(F)B(O)O

| conformer | shape | ΔE (kJ/mol) |
| --- | --- | --- |
| 1 | C1-S2-C5-C6 110°; C5-C6-C7-C8 -145°; C11-C12-B14-O15 116°; C12-B14-O15-H30 6°; C12-B14-O16-H31 -178°; C6 on C7 axial; F13 on C12 axial; B14 on C12 equatorial | 0.00 |
| 2 | C1-S2-C5-C6 -81°; C5-C6-C7-C8 -104°; C11-C12-B14-O15 131°; C12-B14-O15-H30 -5°; C12-B14-O16-H31 -180°; C6 on C7 axial; F13 on C12 axial; B14 on C12 equatorial | 3.51 |
Back to the piece.
Write each denominations of Philippine coins and bills.
1. 2. 3. 4.
5. 6. 7. 8.
Prepared by:
Nikki R. Palconit
₱500 ₱5 ₱100
Write each denominations of Philippine coins and bills.
1. 2. 3. 4.
=====
Computed conformers (isolated molecules, atoms numbered as in the SMILES, hydrogens last, from a machine-learned potential, ±0.4 kJ/mol)

**C=C[C@@H](O/C=C/C(F)F)C(F)F**

conformer,shape,relative energy (kJ/mol)
1,C1-C2-C3-O4 -5°; C2-C3-O4-C5 -84°; C3-O4-C5-C6 7°; C5-C6-C7-F8 1°; C2-C3-C10-F11 171°,0.00
2,C1-C2-C3-O4 -6°; C2-C3-O4-C5 -78°; C3-O4-C5-C6 179°; C5-C6-C7-F8 121°; C2-C3-C10-F11 171°,0.26
3,C1-C2-C3-O4 128°; C2-C3-O4-C5 -157°; C3-O4-C5-C6 -1°; C5-C6-C7-F8 121°; C2-C3-C10-F11 71°,2.29
4,C1-C2-C3-O4 2°; C2-C3-O4-C5 -149°; C3-O4-C5-C6 -171°; C5-C6-C7-F8 3°; C2-C3-C10-F11 176°,3.05
5,C1-C2-C3-O4 135°; C2-C3-O4-C5 -80°; C3-O4-C5-C6 3°; C5-C6-C7-F8 3°; C2-C3-C10-F11 -62°,6.06

**C=C[C@@H](O/C=C\C(F)F)C(F)F**

conformer,shape,relative energy (kJ/mol)
1,C1-C2-C3-O4 3°; C2-C3-O4-C5 -150°; C3-O4-C5-C6 -171°; C5-C6-C7-F8 125°; C2-C3-C10-F11 59°,0.00
2,C1-C2-C3-O4 126°; C2-C3-O4-C5 -67°; C3-O4-C5-C6 177°; C5-C6-C7-F8 -126°; C2-C3-C10-F11 68°,1.71
3,C1-C2-C3-O4 -5°; C2-C3-O4-C5 -77°; C3-O4-C5-C6 171°; C5-C6-C7-F8 122°; C2-C3-C10-F11 -56°,2.33
4,C1-C2-C3-O4 125°; C2-C3-O4-C5 -71°; C3-O4-C5-C6 -173°; C5-C6-C7-F8 -125°; C2-C3-C10-F11 180°,6.08

**C=C[C@@H](O/C=C/C(N)=O)C(F)(F)F**

conformer,shape,relative energy (kJ/mol)
1,C1-C2-C3-O4 121°; C2-C3-O4-C5 -72°; C3-O4-C5-C6 179°; C5-C6-C7-N8 -179°; C6-C7-N8-H20 5°,0.00
2,C1-C2-C3-O4 7°; C2-C3-O4-C5 -145°; C3-O4-C5-C6 -171°; C5-C6-C7-N8 -177°; C6-C7-N8-H20 172°,0.90
3,C1-C2-C3-O4 130°; C2-C3-O4-C5 -148°; C3-O4-C5-C6 -172°; C5-C6-C7-N8 -178°; C6-C7-N8-H20 172°,1.77
4,C1-C2-C3-O4 4°; C2-C3-O4-C5 -143°; C3-O4-C5-C6 -8°; C5-C6-C7-N8 177°; C6-C7-N8-H20 -172°,3.31
5,C1-C2-C3-O4 111°; C2-C3-O4-C5 50°; C3-O4-C5-C6 179°; C5-C6-C7-N8 177°; C6-C7-N8-H20 -13°,9.02

**C=C[C@@H](O/C=C\C(N)=O)C(F)(F)F**

conformer,shape,relative energy (kJ/mol)
1,C1-C2-C3-O4 125°; C2-C3-O4-C5 -71°; C3-O4-C5-C6 168°; C5-C6-C7-N8 0°; C6-C7-N8-H20 5°,0.00
2,C1-C2-C3-O4 125°; C2-C3-O4-C5 -70°; C3-O4-C5-C6 -174°; C5-C6-C7-N8 -1°; C6-C7-N8-H20 178°,0.05
3,C1-C2-C3-O4 8°; C2-C3-O4-C5 -143°; C3-O4-C5-C6 -175°; C5-C6-C7-N8 2°; C6-C7-N8-H20 172°,0.30
4,C1-C2-C3-O4 -123°; C2-C3-O4-C5 -145°; C3-O4-C5-C6 -169°; C5-C6-C7-N8 -2°; C6-C7-N8-H20 174°,8.27

**C=C[C@@H](O/C=C/C(N)=O)OC(C)=O**

conformer,shape,relative energy (kJ/mol)
1,C1-C2-C3-O4 7°; C2-C3-O4-C5 -165°; C3-O4-C5-C6 1°; C5-C6-C7-N8 -179°; C6-C7-N8-H20 173°,0.00
2,C1-C2-C3-O4 136°; C2-C3-O4-C5 -171°; C3-O4-C5-C6 -176°; C5-C6-C7-N8 178°; C6-C7-N8-H20 -12°,3.25
3,C1-C2-C3-O4 14°; C2-C3-O4-C5 66°; C3-O4-C5-C6 180°; C5-C6-C7-N8 180°; C6-C7-N8-H20 -172°,4.62
4,C1-C2-C3-O4 5°; C2-C3-O4-C5 -168°; C3-O4-C5-C6 -172°; C5-C6-C7-N8 180°; C6-C7-N8-H20 178°,5.28
5,C1-C2-C3-O4 125°; C2-C3-O4-C5 -153°; C3-O4-C5-C6 -166°; C5-C6-C7-N8 -21°; C6-C7-N8-H20 -27°,6.80

**C=C[C@@H](O/C=C\C(N)=O)OC(C)=O**

conformer,shape,relative energy (kJ/mol)
1,C1-C2-C3-O4 121°; C2-C3-O4-C5 -165°; C3-O4-C5-C6 -170°; C5-C6-C7-N8 1°; C6-C7-N8-H20 -5°,0.00
2,C1-C2-C3-O4 -130°; C2-C3-O4-C5 59°; C3-O4-C5-C6 150°; C5-C6-C7-N8 -6°; C6-C7-N8-H20 -1°,0.06
3,C1-C2-C3-O4 -129°; C2-C3-O4-C5 -161°; C3-O4-C5-C6 -162°; C5-C6-C7-N8 -3°; C6-C7-N8-H20 176°,0.07
4,C1-C2-C3-O4 123°; C2-C3-O4-C5 -163°; C3-O4-C5-C6 -169°; C5-C6-C7-N8 -1°; C6-C7-N8-H20 0°,0.13
5,C1-C2-C3-O4 14°; C2-C3-O4-C5 -166°; C3-O4-C5-C6 -154°; C5-C6-C7-N8 11°; C6-C7-N8-H20 173°; hydrogen bond N8-H···O13 2.27 Å,7.58

-----

Bond strengths of C=CCC=CCN=[N+]=[N-], calculated (isolated molecules, 298.15 K, from a machine-learned potential, ±2 kJ/mol)
=====
The article goes on here.
5. 6. 7. 8.
9. 10.
___________ ________
1. 2. 3. 4.
5. 6. 7. 8.
9. 10.
___________ ________